my fans




People think it must be fun to be a super genius, but they don't realize how hard it is to put up with all the idiots in the world. - Calvin

2 a : purification or purgation of the emotions (as pity and fear) primarily through art b : a purification or purgation that brings about spiritual renewal or release from tension
3 : elimination of a complex by bringing it to consciousness and affording it expression




blahditty blahditty blah

Thursday, Sept. 06, 2001 - 6:53 P.M.
Its still raining. Its been raining off an on for days now, and personally while I love rain as much as the next person, even you, I still think enough is enough. These grey skies and wet wet days are enough to drive a person to drink....hey, wait a minute..... Not really. okay really, but still, I don't like this consecutive days of rain crap. I mean last time we had to have an ark and a rainbow covenant....but still. Enough with the rain already. It drags a person down. Now I will admit, I like rain, I do, a walk in the rain or playing in the deep puddles or standing under the cascading fall from off of the roof, can bring out the kid in me, but still.....quit it already. I want sunshine, lots and lots of sunshine. There are so many mushroom rings out there I'm waiting for them to open intro portals to alternate universes or something. I don't know, never mind.

It is Wednesday right now. So an update should be in order, yes.

So Tuesday from the last update, was a pretty good day. It really was. Work was swell. Worked with Derek who went on and on about his new car stereo and sub woofer and amplifier that he got. And I have to say it did sound pretty good. He had to blast, Get Your Freak on because it had some really great base, then he play POP cuz well he likes N*Sync for some reason. Oh well there's no accounting for taste, now is there. grin

Anyway after that I moseyed on to the homestead. It was hot and muggy but I survived. Thank goodness.

I waited around a bit for Wade so that we could go to 24hour fitness and had ar eally good invigorating workout.

Yesterday was a pretty lackadaisical day. WOke up fairly late as Wade didn't leave till after 2:00 talking about this and that and by golly I should sleep late, plus, surprise surprise, it was raining so I thought I'd sleep late. So I did. Then I went to class. And we all sat around in a big circle and talked about this short story we were suppose to read for class and she took up the whole class time discussing this short story, an hour and 20 minutes, mind you and then she started on the 4 short scenes that she selected for us to read assigned to us student. Mine, be it fortunately or unfortunately, was first, and Paige's was second, but we never got to Paige's, cuz well the class is only an h our and 20 minutes so she started after class was actually over, on mine. I had to read it and then they knocked it around back and forth amongst themselves. Hopefully we'll just go on to Paige's on Monday. Although I admit it read really well. GRIN. The person next to me on my left hand side said that that was the one she liked best, and also Paige's and she was embarrassed to be sitting next to two people who would be discussed that day.

Anyway after class I came back to the homestead and wasted time. Turned on the TV cooked up some noodles and a can of Spinach and toasted some English muffins and had a really odd lunch. Watched a bunch of mindless television for a bit, talked to Jenni on the telephone and Wade and then we all met up at Starbucks and then moseyed on over to Bennigans. Wade was hoping to see the host boy again, he was suddenly enamoured with. Unfortunately the Bennigan's boy wasn't there. And they sat us way in the very corner. I won't tell you who was being very childish and immature with their food on account of it may incriminate me, but suffice to say corn should not be mixed with all that stuff. It was rather noxious, or so I'm told. GRIN

After that it was off to Tower Records where we really just wasted time, or rather I did. We had to listen to a lot of crap on the radio in Wade's car....if there was any reason to get a I have one....grin,,,,,just kidding!

Anyway then everyone went their separate ways.

I had to open this morning. I woke up a bit late and had to rush to work. I looked like crap, yes believe it or not, there are days I look okay, but today was not one of them. Ms Baker called in sick so I had to work more or less by myself until Slothman showed up at 1:00 and then I went and got my hair cut instead of eating cuz I wasn't really hungry and my hair like the rest of me today looked like crap. Derek showed up at 3:00 informing me right away that he had already blown out his $500 speakers in his car. So he's taking them back. That's what happens when you play N*SYNC. Its bad. Grin.

Work finally ended and I moseyed back here, cooked me up some more noodles and fried some bologna and had another lackluster lunch/dinner

Watched the 6:00 episode of Friends, the one where Ross is going to take Rachel to her prom but then Chip shows up at the last minute and then Ross and Rachel get together in the present. One of my favorite episodes.

Now I'm waiting on Wade and jenni we're going out to Borders to look around. We get a discount there since we were at Waldenbooks.

Other than that, ain't really doing much of anything.

but I'll get back to you on that.

neurosis ~ catharsis

One line further on contains "CN(C)CC[CH]N=[N+]=[N-]". Quote it in full.

=====
Computed bond dissociation enthalpy by substituent (gas phase, 298.15 K, machine-learned potential, ±0.5 kcal/mol):

{"substituent": "ethyl", "molecule": "CCCCC(C)N=[N+]=[N-]", "product": "CCCC[CH]N=[N+]=[N-] + [CH3]", "bond_dissociation_enthalpy_kcal_per_mol": 82.5}
{"substituent": "amino", "molecule": "CC(CCN)N=[N+]=[N-]", "product": "[CH3] + [N-]=[N+]=N[CH]CCN", "bond_dissociation_enthalpy_kcal_per_mol": 82.6}
{"substituent": "cyclopropyl", "molecule": "CC(CCC1CC1)N=[N+]=[N-]", "product": "[CH3] + [N-]=[N+]=N[CH]CCC1CC1", "bond_dissociation_enthalpy_kcal_per_mol": 82.6}
{"substituent": "methoxy", "molecule": "COCCC(C)N=[N+]=[N-]", "product": "COCC[CH]N=[N+]=[N-] + [CH3]", "bond_dissociation_enthalpy_kcal_per_mol": 82.7}
{"substituent": "H", "molecule": "CCC(C)N=[N+]=[N-]", "product": "CC[CH]N=[N+]=[N-] + [CH3]", "bond_dissociation_enthalpy_kcal_per_mol": 82.7}
{"substituent": "carboxy", "molecule": "CC(CCC(=O)O)N=[N+]=[N-]", "product": "[CH3] + [N-]=[N+]=N[CH]CCC(=O)O", "bond_dissociation_enthalpy_kcal_per_mol": 83.1}
{"substituent": "cyano", "molecule": "CC(CCC#N)N=[N+]=[N-]", "product": "[CH3] + N#CCC[CH]N=[N+]=[N-]", "bond_dissociation_enthalpy_kcal_per_mol": 83.3}
{"substituent": "dimethylamino", "molecule": "CC(CCN(C)C)N=[N+]=[N-]", "product": "[CH3] + CN(C)CC[CH]N=[N+]=[N-]", "bond_dissociation_enthalpy_kcal_per_mol": 83.9}
=====

{"substituent": "dimethylamino", "molecule": "CC(CCN(C)C)N=[N+]=[N-]", "product": "[CH3] + CN(C)CC[CH]N=[N+]=[N-]", "bond_dissociation_enthalpy_kcal_per_mol": 83.9}